Poing 3 +1 (Trainer) by Delight

  • Released: 1995-02-16
  • Categorized as: Trainer
  • This release was supplied to us by Alpha One/Delight
in Break's - on YouTube - in the Hall Of Light - on Demozoo

Credits and Features

If you see an error in these credits, please tell us.

Delight (Series Publishers)



Contained BBS Info

NamePhoneCountryOperated By
Playground+1 515-232-9011 USA
Undercover+46 (0)8540-23405 SwedenAgressor, Dee (aka Demax), Pitcher

Release Connections

Evolution Tree

Poing 3Game
Paul van der Valk
added 5/15
downloadsPoing 3 +1Trainer
added 5/15


Direct Files



Guru's Dream BBS:
DLT-P3TR.LHA P  86557  02-16-95  Poing 3 (+1) Trainer

Boondocks BBS:
DLT-P3TR.LHA P  87306  02-19-95  pOING 3 (+1) - tRAINEd by MFM/DELIGHT

Pasted in at this point: simulation data
+++
Crystal structure (computed, ±0.05 eV/atom)

### LaH3P3O10
Space group P-1 (No. 2), 34 atoms in the conventional cell
Cell: a = 7.231 Å, b = 7.812 Å, c = 9.050 Å, α = 70.11 °, β = 75.99 °, γ = 77.58 °
La ×2 at 0.3373 0.4372 0.8665; neighbours 8 O at 2.41–2.66 Å
P ×2 at 0.0126 0.8725 0.8431; neighbours 1 H at 1.39 Å, 3 O at 1.49–1.65 Å
P ×2 at 0.8297 0.5411 0.7297; neighbours 1 H at 1.39 Å, 3 O at 1.51–1.58 Å
P ×2 at 0.5661 0.2056 0.5489; neighbours 3 O at 1.46–1.48 Å
H ×2 at 0.0086 0.9832 0.6866; neighbours 1 P at 1.39 Å
H ×2 at 0.8134 0.7166 0.6222; neighbours 1 P at 1.39 Å
H ×2 at 0.7124 0.1336 0.9558; neighbours 1 O at 0.98 Å
O ×2 at 0.8353 0.7839 0.9165; neighbours 1 P at 1.49 Å, 1 La at 2.41 Å
O ×2 at 0.2004 0.7512 0.8623; neighbours 1 P at 1.49 Å, 1 La at 2.43 Å
O ×2 at 0.9968 0.0443 0.9144; neighbours 1 O at 1.47 Å, 1 P at 1.65 Å
O ×2 at 0.6558 0.5260 0.8630; neighbours 1 P at 1.51 Å, 2 La at 2.53–2.57 Å
O ×2 at 0.0264 0.4827 0.7742; neighbours 1 P at 1.51 Å, 1 La at 2.50 Å
O ×2 at 0.8403 0.3964 0.6395; neighbours 1 P at 1.58 Å
O ×2 at 0.4567 0.2258 0.7046; neighbours 1 P at 1.48 Å, 1 La at 2.46 Å
O ×2 at 0.6980 0.0384 0.5377; neighbours 1 P at 1.46 Å
O ×2 at 0.4637 0.6357 0.5945; neighbours 1 P at 1.48 Å, 1 La at 2.49 Å
O ×2 at 0.5754 0.1460 0.0026; neighbours 1 H at 0.98 Å, 1 La at 2.66 Å
Volume 230.7 Å³ per formula unit, formation energy -1.753 eV/atom


## Relaxed crystal structures (computed, ±0.05 eV/atom)

Er2CoGe2
Space group C2/m (No. 12), 20 atoms in the conventional cell
Cell: a = 10.279 Å, b = 4.152 Å, c = 10.017 Å, β = 117.58 °
Er ×4 at 0.3121 0.5000 0.8871
Er ×4 at 0.9937 0.0000 0.6677
Co ×4 at 0.7252 0.0000 0.3493
Ge ×4 at 0.0155 0.5000 0.8780
Ge ×4 at 0.1526 0.5000 0.5624
Volume 94.7 Å³ per formula unit, formation energy -0.855 eV/atom

ErCo3Ge2
Space group P6/mmm (No. 191), 6 atoms in the conventional cell
Cell: a = 5.237 Å, c = 3.634 Å
Er ×1 at 0.0000 0.0000 0.5000
Co ×3 at 0.5000 0.5000 0.0000
Ge ×2 at 0.6667 0.3333 0.5000
Volume 86.3 Å³ per formula unit, formation energy -0.509 eV/atom

CoEr7I12
Space group R-3 (No. 148), 60 atoms in the conventional cell
Cell: a = 15.148 Å, c = 10.526 Å
Er ×3 at 0.0000 0.0000 0.5000
Er ×18 at 0.9568 0.8433 0.1387
Co ×3 at 0.0000 0.0000 0.0000
I ×18 at 0.8170 0.8683 0.3384
I ×18 at 0.0962 0.3495 0.6733
Volume 697.2 Å³ per formula unit, formation energy -1.381 eV/atom
Same arrangement of atoms: CoSc7Cl12, NiSc7Br12, Tb7PtI12, Tb7RuI12

Er6Co2In
Space group Immm (No. 71), 36 atoms in the conventional cell
Cell: a = 9.255 Å, b = 9.378 Å, c = 9.914 Å
Er ×8 at 0.7868 0.1888 0.5000
Er ×8 at 0.8011 0.0000 0.8162
Er ×8 at 0.5000 0.2110 0.7340
In ×2 at 0.5000 0.0000 0.0000
In ×2 at 0.0000 0.5000 0.0000
Co ×4 at 0.0000 0.0000 0.6137
Co ×4 at 0.5000 0.3719 0.5000
Volume 215.1 Å³ per formula unit, formation energy -0.301 eV/atom

Er3Co2In4
Space group P-6 (No. 174), 9 atoms in the conventional cell
Cell: a = 7.780 Å, c = 3.540 Å
Er ×3 at 0.7052 0.9563 0.5000
In ×3 at 0.9261 0.3361 0.0000
In ×1 at 0.3333 0.6667 0.0000
Co ×1 at 0.6667 0.3333 0.5000
Co ×1 at 0.0000 0.0000 0.0000
Volume 185.5 Å³ per formula unit, formation energy -0.498 eV/atom

Er2CoIr
Space group Fm-3m (No. 225), 16 atoms in the conventional cell
Cell: a = 6.682 Å
Er ×8 at 0.2500 0.2500 0.7500
Co ×4 at 0.5000 0.5000 0.5000
Ir ×4 at 0.5000 0.5000 0.0000
Volume 74.6 Å³ per formula unit, formation energy -0.561 eV/atom
Same arrangement of atoms: MgNbRu2, VFeRu2, Hf2OsPd, TaNb2W
+++

Death Row BBS:
DLT-P3TR.LHA P 111751  02-19-95         ____ _______________ ____
                                 .------\_  Y  _/_  ______  Y  _/ MFM/DELiGHT
                                 |::::::/  \_/  \|   __)/  \_/  \ -----------
                                 `-AdK-(____|____)   | (____|____)Brings you:
                                 _____ __________`---'/\ _______ __ _______
                                 ____ \\_  _____  )__(__)\_ ____)  | \__.  |
                                 |  |  \|  __)_|  |  \  |/  \_ ||  _  | |  |
                                 |______)_____||______)_(___|  ||  |__| |__|
                                    pOING 3 (+1) - tRAINEd by MFM/DELIGHT

ASCII Art File Info (.diz file)

       ____ _______________ ____
.------\_  Y  _/_  ______  Y  _/ MFM/DELiGHT
|::::::/  \_/  \|   __)/  \_/  \ -----------
`-AdK-(____|____)   | (____|____)Brings you:
_____ __________`---'/\ _______ __ _______
____ \\_  _____  )__(__)\_ ____)  | \__.  |
|  |  \|  __)_|  |  \  |/  \_ ||  _  | |  |
|______)_____||______)_(___|  ||  |__| |__|
   pOING 3 (+1) - tRAINEd by MFM/DELIGHT


                 _ _____  _____________________  ______
                _ _____ \/ ____\  ____________ \/ ____/
                   /.  \__/  .//\/ ____/  /.  \__/  ./
                  //   //   .//    /     //   //   //
                 /____//   ///____/     /____//____/
                                - OF -____                 _____
    ______________________________   /  _/________________/ ___/_______
    \  ____  _ \  _________\    ./  /  .\   _________/   /  \_____   ./
    /\/   /  ///\/ ____/_  /\/ //__/_ ///\  \__  .//.  __   ./  /   //
   /     /  ////   /    / /    /    /////       ////   /   //  /   //
  /_________//_________/ /_________/.//_____/  .//____/____/  /____/
                                /___/      /___/ [AdK]

                        (÷ MFM/DELiGHT^SKiD ROW ÷)

             t R A I N E d   f O r   y O U r   p L E A S U R e

                             ÷ pOING 3 (+1) ÷

This is a little trainer for Poing3. You'll get a GUI-menu where you can
select unlimites lives or not. You must use the supplied executable to be
able to use the trainer (if you don't start the trainermenu before the main
file, it will probably crash). Just start the game via Workbench with the
supplied script and icon and everything will work just fine. If you got the
Deluxe Paint 5 that is said to be cracked by me, then delete it cause it's
not cracked and it's NOT FROM ME. 

                           MFM/DELIGHT/SKID ROW

Contact Me
InterNet : mfm@cyberspace.org
BBS      : UnderCover (+46-PRiVATE), PlayGround (+1-PRiVATE), etc

    /* This file is protected under the international copyright laws */